By: Jim Roddy, VP of Sales & Marketing at the RSPA
To help retail IT VARs and ISVs effectively deal with the COVID-19 pandemic, the RSPA reached out to several members asking them for ideas and business best practices related to this crisis. Our community has responded generously with several executives sharing helpful information. Our first RSPA Blog post shared examples of how two VAR/ISV hybrids are communicating with their constituents (How VARs are Communicating with Employees, Merchants).
The following article offers a range of thoughts, activities, and perspectives from RSPA VAR and ISV members related to COVID-19. Comments have been edited for length and grammar, and some members wished to remain anonymous.
Before we dive into to the emails I received, I need to frame this situation with my own perspective and insights from a respected retail IT VAR executive I talked with while I was assembling this post. His advice was that today VARs need to (1) ask themselves “What will happen to my business if I have zero revenue the next 30 days? The next 60-90 days?” and then (2) act accordingly today.
How you behave today will determine the fate of your business. As I wrote in this post last week (Channel Traveler’s Notebook: NCC Conference, RSPA Canada – and Coronavirus), “What would we do?” is a healthy question to ask. “It can’t happen here” is a dangerous attitude to have. For 11 years prior to becoming a VAR and ISV business coach, I was President of Jameson Publishing, best known in the channel as the publisher of Business Solutions Magazine. Our business grew head count, sales, and profits every year – usually by double digits – until 2008 and the Great Recession. My most painful memories of my Jameson tenure were the multiple rounds of layoffs we conducted in 2008-09 along with significant reductions in pay, benefits, and other resources.
But you know what would have been worse? If we hadn’t acted as quickly and cut as deeply as we did. If we had underreacted and lulled ourselves into thinking everything would work itself out, we would have lost the entire business. Everyone would have been out of a job – no pay, no benefits, no customers, no culture, no career, no future, no nothing.
If you’re a VAR executive, you need to act seriously and swiftly today. I don’t know what that means to your organization in particular, but I know from experience if you misstep today, if you drag your feet and underreact today, you can lose everything tomorrow. Repeating for emphasis what that VAR told me on the phone: expect to have zero revenue for 30-60-90 days, then act accordingly. Today.
Now to that RSPA VAR and ISV feedback I promised:
Anonymous VAR Executive
“Wow!” is all I can say right now. We are closing and staying open only for emergencies. The techs are all afraid to go on service calls and even afraid to come into the office. Everyone here is doing the same, since restaurants soon are going to takeout and delivery only. I hope this clears up in a couple of weeks, but nobody has a clue.
Michelle MacKeith, Pinnacle Hospitality Systems (VAR – headquartered in Fort Lauderdale, FL)
We are obviously in uncharted territory with how to continue to run a business during the Coronavirus situation. We have had hurricanes to plan and go through, but this is like a hurricane X 100 and not sure when it will blow through. I find the #1 thing with the team is transparency and communication. And to let them know we care deeply for everyone’s safety and at the same time we need to strive to keep business going and have customers that depend on us.
Anonymous VAR Executive
The disruption of credit card residuals for the next several weeks (if not longer) will be harmful to many resellers. I don’t think many resellers are thinking about the situation in that way – they’re either in denial or shellshocked. I’m terrified. We’re going from 60 mph to 0 overnight.
Anonymous VAR Executive
As of tonight, our state shut down restaurants except for takeout. Not sure exactly what that means but it will have an impact for sure. We’ve already signed up a customer for OLO integration (online ordering). [Redacted software company] has already waived a month’s worth of software fees, etc. I’m told.
Jason Cowan, Spark Solutions Group (VAR – headquartered in Salt Lake City, UT)
We are having employees work from home mostly but we are staggering hours for employees for tasks that need to be done at the office. We are also evaluating any and all expense reductions and going to take quick actions. We learned through the great recession that the sooner action is taken the better. Lots of communication with our customers asking them what they need.
Kevin McGrath, Value Systems (VAR – Myrtle Beach, SC)
I have seen a few of our customers offering curbside pickup. I was considering pushing online ordering, but I want to do it in such a way that we are not fearmongering. We are also reposting our customers’ statuses on social media, especially if they are offering curbside pickup. One pizza location is offering free pizza slices and a drink to all kids K-12 for as long as the schools are closed.
Anonymous VAR Executive
We are seeing a noticeable drop in engagement with restaurateurs. Delaying/cancelling meetings. Not receptive to cold calling. All in just the last week. It appears restaurant business here is down 75%. It’s dead. We are spending time disinfecting, sharpening our training, doing deeper dives and reviewing what we know, working and reviewing marketing plans, reviewing target accounts.
Anonymous ISV executive
We are asking anyone with any kind of illness to stay home and work remotely if they feel up to it. Additionally, we are allowing anyone who is uncomfortable with being out in the world to work from home using our remote tools. To try to keep up connectivity and productivity as much as possible, we are holding daily team meetings via video conference to start each day and get everyone on the same page and reminding each team that all the regular call metrics apply when working from home.
For our merchants, we’re looking into ways to be flexible with SaaS billing and support billing to help businesses that may be severely impacted or even shut down for a period of time. So, we may let businesses put their services “on hold” for 30-60 days, rather than having them cancel if they think they won’t need support, etc. for a while.
Paul Leduc, Globe POS Systems (VAR – Brampton, ON)
I am never sure what the right thing to do is, but we did the normal stuff (whatever that is), meaning, everyone works from home except one employee that does the receiving and staging of equipment. Then all equipment is cleaned with Lysol wipes and boxed again. The road technicians are wearing gloves, changing at every site, and the rest of the time working from home. We limit the people in the office to two maximum. When technicians need parts and products, they stop in and we set up in the reception area so again limited contact.
Scott Doody, Interstate Cash Register (VAR – Norfolk, VA)
We have separated everyone in the office and our help desk team is split up between offices and some are working from home. We have boxed up spare terminals and printers to ship out to customers with installation instructions. With many restaurants closing, we are scheduling upgrades while they are closed. In office, we are doing cross-training (at a distance) and reorganizing parts, equipment, etc.
Anonymous VAR Executive
Our team is talking about this situation in three phases:
- Shutdown phase: How long that will be is unknown. Knowing how long it would be would totally change my strategy.
- Restart phase: Customers will re-open and we need to be ready to support them. But those customers won’t be back to 100% for a while.
- Return to normal phase.
Kalon Welch, FastSensor (ISV – headquartered in Wilmington, DE)
For us, we are focused on alternative lines of business outside of that which is being most immediately impacted (tradeshows/events) and looking at retail, security, healthcare. We are also looking at general diversification in the application of our tech and finding new problems to solve! Secondly, we are using the “desk time” to reach out to other home and desk-bound workers to further explore business and partnership opportunities with less travel and other events monopolizing our time. Business is just happening in alternative ways but, after the initial shock wears off, people want to stay productive and mitigate losses to their businesses overall.
Anonymous ISV Executive
I am helping fill in for other departments as we work on creating new procedures, and some people are out sick (so far just colds). Here we are working to get things set up so that more employees can work from home – ordering extra laptops and headsets. We use an online time clock system and are looking to adjust that to denote if an employee is working remotely or home due to the items that congress is currently proposing in the Families First Coronavirus Response Act. We of course also sent out an email with the general guidelines of stay home when you are sick, wash your hands, etc.
As far as our sales calls, our music (instrument) stores are scrambling to see if customers will accept online lessons instead of just canceling. Our gun/firearm stores are all too busy to chat with us.
Anonymous ISV/VAR Hybrid Executive
We just sent an email about best practices for cleaning and caring for your technology since we have had a few clients asking in the last two weeks.
Lynn Skurla and Thomas Greenman, Skurla’s POS Solutions (VAR – Anchorage, AK)
We saw early on that online ordering, pickup/drive through, and delivery ordering was going to be the way that most restaurateurs and retailers might combat the current crisis. We’ve already been pushing out information and assistance to our customers on how to use these new technologies but today we received word that our restaurants would be closed to dine-in service. We hope it will help make a difference to them and our community. We sent out an email asking how we can help and also created a landing page for resources – and are actively calling our customers:
We are also fully utilizing our communications tools like Zoom, Slack, and Office 365 to keep ourselves up to speed and anticipate using these tools to help our customers as well. At this point, we’re trying to stay flexible so we can adapt to the situation.
Conor Salcido, CityCheers Media (ISV – headquartered in San Jose, CA)
We think what we have with ExpressCheck could help restaurants and bars show their customers they are taking steps to ensure their health and safety by eliminating another form of contact of handling cards or cash. This is a scary and unprecedented time, and all of our partnered dealers have had their accounts ask about a contactless form of payment/curbside pickup, during this pandemic. We are already integrated with Micros, Squirrel, Focus, Dinerware, Digital Dining, Restaurant Pro Express, but obviously getting more integrations and being able to offer our solutions nationwide could help a lot of struggling bar and restaurant owners during this time!
Rick Feuling, RITE Enterprises (VAR/ISV Hybrid – Sartell, MN)
Here are excerpts of a memo I just sent out to our team:
- We are spending some time thinking about contingency plans in a worst-case scenario. Our phone systems are capable of being used remotely. The ERRT team is already using them this way. They make calls from the Philippines/Nepal that originate from our Sartell offices.
- Basically all of our computer systems can all be used remotely in some capacity. This is also a great Cloud Retailer selling point. ?
- Most importantly, the admin team is saving all misprinted invoices and cutting them into conveniently sized squares for bathroom use.
- The good news is that being an agile tech company has put us in a good position to deal with many of the challenges without much effort.
Jeremy Julian, CBS NorthStar (VAR/ISV Hybrid – headquartered in Irvine, CA)
Here are excerpts of an email to our team:
- Thankfully, CBS has been prepared for quite some time to work remotely. We often have members of the team working from home on a regular basis. Some things to consider are use of collaboration tools such as MS Teams and Skype for Business. Each work-from-home member can install MS Office as part of your login to the system. You can install these collaboration apps on your tablets, phones and PCs.
The text is interrupted here by simulation data:
## Relaxed crystal structures (computed, machine-learned potential, ±5 kJ/mol per atom)

### ErAuGa
Space group C2/m (No. 12), 12 atoms in the conventional cell
Cell: a = 10.287 Å, b = 4.413 Å, c = 6.949 Å, β = 131.51 °
Er ×4 at 0.0374 0.5000 0.7962; neighbours 6 Au at 3.00–3.20 Å, 6 Ga at 3.05–3.22 Å, 6 Er at 3.39–4.41 Å
Ga ×4 at 0.3406 0.5000 0.3932; neighbours 3 Au at 2.55–2.84 Å, 1 Ga at 2.55 Å, 6 Er at 3.05–3.22 Å
Au ×4 at 0.1758 0.0000 0.2146; neighbours 3 Ga at 2.55–2.84 Å, 1 Au at 2.77 Å, 6 Er at 3.00–3.20 Å
Volume 59.1 Å³ per formula unit, formation energy -249 kJ/mol

### Er2Au2In
Space group P4/mbm (No. 127), 10 atoms in the conventional cell
Cell: a = 7.754 Å, c = 3.695 Å
Er ×4 at 0.1693 0.6693 0.5000; neighbours 6 Au at 2.88–2.98 Å, 4 In at 3.42 Å, 7 Er at 3.69–4.07 Å
In ×2 at 0.0000 0.0000 0.0000; neighbours 4 Au at 3.05 Å, 8 Er at 3.42 Å
Au ×4 at 0.6289 0.1289 0.0000; neighbours 1 Au at 2.83 Å, 6 Er at 2.88–2.98 Å, 2 In at 3.05 Å
Volume 111.1 Å³ per formula unit, formation energy -413 kJ/mol
Same arrangement of atoms: U2Co2Ga, U2Pd2In, Sm2Rh2Cd, La2Pd2In

### LiErAu2
Space group Fm-3m (No. 225), 16 atoms in the conventional cell
Cell: a = 6.734 Å
Li ×4 at 0.0000 0.0000 0.5000; neighbours 8 Au at 2.92 Å, 6 Er at 3.37 Å
Er ×4 at 0.5000 0.0000 0.5000; neighbours 8 Au at 2.92 Å, 6 Li at 3.37 Å
Au ×8 at 0.7500 0.7500 0.2500; neighbours 4 Li at 2.92 Å, 4 Er at 2.92 Å, 6 Au at 3.37 Å
Volume 76.3 Å³ per formula unit, formation energy -247 kJ/mol
Same arrangement of atoms: HfPt2Zn, NbRu2Al, Hf2OsPd, CrNi2In

-----

# Crystal structures (calculated, machine-learned potential, ±3 kJ/mol per atom)

### MgMn6O8F4
Space group P1 (No. 1), 19 atoms in the conventional cell
Cell: a = 5.604 Å, b = 5.721 Å, c = 7.649 Å, α = 108.09 °, β = 97.31 °, γ = 112.39 °
Mg ×1 at 0.0102 0.9975 0.5027; neighbours 3 F at 1.94–2.00 Å, 3 O at 1.99–2.03 Å
Mn ×1 at 0.3098 0.5434 0.8585; neighbours 4 O at 1.85–2.05 Å, 2 F at 2.09–2.36 Å
Mn ×1 at 0.6378 0.0191 0.6917; neighbours 4 O at 1.88–1.97 Å, 2 F at 2.08–2.29 Å
Mn ×1 at 0.3826 0.9184 0.2802; neighbours 4 O at 1.81–2.02 Å, 1 F at 2.55 Å
Mn ×1 at 0.6842 0.4417 0.1451; neighbours 4 O at 1.87–2.04 Å, 1 F at 2.05 Å
Mn ×1 at 0.9995 0.4885 0.4996; neighbours 4 O at 1.90–1.94 Å, 2 F at 2.20–2.24 Å
Mn ×1 at 0.0245 0.0308 0.0058; neighbours 3 O at 1.88 Å, 3 F at 2.03–2.20 Å
O ×1 at 0.3491 0.6939 0.6754; neighbours 3 Mn at 1.85–1.90 Å
O ×1 at 0.0449 0.6794 0.3267; neighbours 3 Mn at 1.94–2.02 Å, 1 Mg at 1.99 Å
O ×1 at 0.7750 0.1661 0.9589; neighbours 3 Mn at 1.88–2.04 Å
O ×1 at 0.2277 0.8408 0.0303; neighbours 3 Mn at 1.83–2.05 Å
O ×1 at 0.6041 0.8488 0.4278; neighbours 2 Mn at 1.81–1.90 Å, 1 Mg at 2.03 Å
O ×1 at 0.6442 0.2798 0.3251; neighbours 3 Mn at 1.87–1.92 Å
O ×1 at 0.9576 0.3089 0.6762; neighbours 3 Mn at 1.92–1.97 Å, 1 Mg at 2.01 Å
O ×1 at 0.3182 0.3510 0.0269; neighbours 3 Mn at 1.88–1.94 Å
F ×1 at 0.0858 0.1651 0.3173; neighbours 1 Mg at 1.95 Å, 3 Mn at 2.20–2.55 Å
F ×1 at 0.3880 0.1984 0.6465; neighbours 1 Mg at 1.94 Å, 2 Mn at 2.08–2.36 Å
F ×1 at 0.9269 0.8251 0.6922; neighbours 1 Mg at 2.00 Å, 3 Mn at 2.20–2.29 Å
F ×1 at 0.7132 0.6975 0.0025; neighbours 3 Mn at 2.03–2.09 Å
Volume 207.0 Å³ per formula unit, formation energy -4230 kJ/mol

### MgMn6O10F2
Space group P1 (No. 1), 19 atoms in the conventional cell
Cell: a = 5.013 Å, b = 5.635 Å, c = 7.309 Å, α = 81.12 °, β = 83.85 °, γ = 80.46 °
Mg ×1 at 0.4995 0.5043 0.5015; neighbours 1 F at 1.94 Å, 5 O at 1.94–2.16 Å
Back to the text.
- We also have remote desktop sessions available for each team member to allow you to “work” at your desktop in the office from a remote PC outside of the office. If you are not already set up, please work with your leadership team to ensure that it can be set up. We will continue to monitor productivity away from the office.
- The business and our CBS family will be stronger on the other side of this situation. No one knows how long this will last or what impact it will have but what I can assure you is that CBS cares for the people that work to care for our clients each and every day and that we will get through this situation together.